A new process for calculating Scottish personal injury awards has taken a step closer to becoming law. The Damages (Investment returns and periodical payments)(Scotland) Bill was introduced to Scottish Parliament on 15 June 2018 with the aim of creating a clearer, fairer and more credible way of setting the personal injury discount rate. Evidence was heard by the Economy, Energy and Fair Work Committee in October and earlier this month, which gave parties representing interests either side of the pursuer/defender divide an opportunity to share their thoughts on the calculation of the personal injury discount rate and Periodical Payment Orders.

What is the Personal Injury Discount Rate?

The personal injury discount rate is a factor which adjusts lump sums awarded in personal injury claims. It is applied to the portion of the lump sum which relates to losses not yet incurred, such as future loss of earnings or care costs. It is intended to reflect the interest or other return a pursuer could receive for investing the payment until the losses are incurred.


Historically the Courts decided the appropriate figure and until 1999, it had generally been between 4% and 5%. The Damages Act 1996 gave the Lord Chancellor the power to impose a uniform rate in England and Wales and Scottish Ministers the power to do so in Scotland.

In the case of Wells v Wells [1999] it was noted that a pursuer should not be considered an ordinary investor and should instead be considered "cautious and conservative." (Lord Steyn) Ultimately it was held that the discount rate should be calculated on the basis that pursuers will invest their damages in Index Linked Government Securities (ILGS). The Court urged the Lord Chancellor to make an order fixing the discount rate.

Orders followed; in England and Wales in June 2001 and in Scotland in February 2002. The discount rate was fixed at 2.5% north and south of the border. The rate was calculated with reference to ILGS and the Lord Chancellor explicitly accepted the reasoning in Wells v Wells. In turn, Scottish Ministers accepted the Lord Chancellor's reasoning. At that time Scottish Ministers commented that financial markets in England and Scotland were the same and there was no need for a different rate in Scotland.

The current rate

Following the financial crisis in 2007 and 2008, pressure was placed on the Lord Chancellor to change the rate. In November 2010 Kenneth Clarke, Lord Chancellor at the time, agreed to carry out a review.

Consultations were issued in 2012 and 2013, and in 2015 a panel of three experts was appointed to provide a report. No reports were published until March 2017.

The rate was changed to -0.75% in England and Wales on 20 March 2017 and in Scotland on 28 March 2017.

At the same time it was announced that there would be a review of the legal framework under which the rate was set. The Lord Chancellor confirmed that the rate would continue to reflect the aim that damages should amount to no more and no less than the loss suffered.

Review of the legal framework

What follows is calculated results that someone left in the piece.
'''
Relaxed crystal structures (calculated, ±0.05 eV/atom)

### Ca3B2N4
Space group Pnnm (No. 58), 54 atoms in the conventional cell
Cell: a = 7.347 Å, b = 10.422 Å, c = 10.183 Å
Ca ×4; neighbours 6 N at 2.32–2.39 Å
Ca ×2; neighbours 6 N at 2.55–2.64 Å
Ca ×8; neighbours 6 N at 2.42–2.71 Å
Ca ×2; neighbours 6 N at 2.41–2.73 Å
Ca ×2; neighbours 6 N at 2.59–2.70 Å
B ×8; neighbours 2 N at 1.33 Å
B ×4; neighbours 2 N at 1.33 Å
N ×8; neighbours 1 B at 1.34 Å, 5 Ca at 2.38–2.73 Å
N ×4; neighbours 1 B at 1.34 Å, 5 Ca at 2.39–2.70 Å
N ×8; neighbours 1 B at 1.33 Å, 4 Ca at 2.32–2.61 Å
N ×4; neighbours 1 B at 1.33 Å, 4 Ca at 2.32–2.59 Å
Volume 129.9 Å³ per formula unit, formation energy -1.273 eV/atom

### Ca3B2N4
Space group Cmce (No. 64), 108 atoms in the conventional cell
Cell: a = 10.184 Å, b = 7.300 Å, c = 20.904 Å
Ca ×8; neighbours 6 N at 2.40–2.65 Å
Ca ×16; neighbours 6 N at 2.38–2.71 Å
Ca ×8; neighbours 6 N at 2.33–2.39 Å
Ca ×4; neighbours 6 N at 2.61–2.62 Å
B ×8; neighbours 2 N at 1.33 Å
B ×8; neighbours 2 N at 1.34 Å
B ×8; neighbours 2 N at 1.34 Å
N ×16; neighbours 1 B at 1.34 Å, 4 Ca at 2.33–2.61 Å
N ×16; neighbours 1 B at 1.34 Å, 5 Ca at 2.38–2.71 Å
N ×8; neighbours 1 B at 1.33 Å, 4 Ca at 2.33–2.60 Å
N ×8; neighbours 1 B at 1.34 Å, 5 Ca at 2.39–2.63 Å
Volume 129.5 Å³ per formula unit, formation energy -1.276 eV/atom

### CaNiBN
Space group P4/nmm (No. 129), 8 atoms in the conventional cell
Cell: a = 3.516 Å, c = 7.617 Å
Ca ×2; neighbours 5 N at 2.44–2.49 Å, 4 Ni at 3.14 Å
Ni ×2; neighbours 4 B at 2.13 Å, 4 Ni at 2.49 Å, 4 Ca at 3.14 Å
B ×2; neighbours 1 N at 1.38 Å, 4 Ni at 2.13 Å
N ×2; neighbours 1 B at 1.38 Å, 5 Ca at 2.44–2.49 Å
Volume 47.1 Å³ per formula unit, formation energy -0.891 eV/atom

* * *

# Crystal structures (calculated, machine-learned potential, ±0.05 eV per atom)

Mg14NbCd
Space group P-6m2 (No. 187), 16 atoms in the conventional cell
Cell: a = 6.301 Å, c = 10.069 Å
Mg ×3; neighbours 10 Mg at 3.09–3.18 Å, 2 Nb at 3.15 Å
Mg ×3; neighbours 10 Mg at 3.12–3.16 Å, 2 Cd at 3.15 Å
Mg ×6; neighbours 1 Nb at 3.04 Å, 10 Mg at 3.04–3.26 Å, 1 Cd at 3.10 Å
Mg ×2; neighbours 12 Mg at 3.09–3.15 Å
Nb ×1; neighbours 12 Mg at 3.04–3.15 Å
Cd ×1; neighbours 12 Mg at 3.10–3.15 Å
Volume 346.2 Å³ per formula unit, formation energy 0.90 eV per formula unit

---

Mg14CdNbO16
Space group P4/mmm (No. 123), 32 atoms in the conventional cell
Cell: a = 8.521 Å, c = 4.282 Å
Mg ×2; neighbours 6 O at 2.02–2.14 Å
Mg ×4; neighbours 6 O at 2.09–2.17 Å
Mg ×4; neighbours 6 O at 2.09–2.17 Å
Mg ×4; neighbours 6 O at 2.13 Å
Nb ×1; neighbours 6 O at 2.14–2.22 Å
Cd ×1; neighbours 6 O at 2.14–2.24 Å
O ×4; neighbours 5 Mg at 2.04–2.14 Å, 1 Nb at 2.22 Å
O ×4; neighbours 5 Mg at 2.02–2.14 Å, 1 Cd at 2.24 Å
O ×4; neighbours 6 Mg at 2.13 Å
O ×1; neighbours 2 Nb at 2.14 Å, 4 Mg at 2.17 Å
O ×2; neighbours 6 Mg at 2.09–2.14 Å
O ×1; neighbours 2 Cd at 2.14 Å, 4 Mg at 2.17 Å
Volume 311.0 Å³ per formula unit, formation energy -90.27 eV per formula unit


# Mg6NbCd polymorphs (±7 meV/atom)

a) Amm2, 166.1 Å³ per formula unit, relative energy 0 meV/atom; a = 4.905 Å, b = 6.202 Å, c = 10.921 Å
   Mg (0.000, 0.248, 0.420): 8 Mg at 3.05–3.13 Å, 2 Cd at 3.10–3.18 Å, 2 Nb at 3.12–3.16 Å
   Mg (0.500, 0.761, 0.085): 8 Mg at 2.96–3.27 Å, 2 Nb at 3.01 Å, 2 Cd at 3.07 Å
   Mg (0.500, 0.000, 0.326): 2 Nb at 2.98 Å, 10 Mg at 3.01–3.27 Å
   Mg (0.500, 0.500, 0.328): 2 Cd at 3.02 Å, 10 Mg at 3.08–3.18 Å
   Nb (0.000, 0.000, 0.171): 10 Mg at 2.98–3.16 Å, 2 Cd at 3.10 Å
'''
(end of the data)

In March 2017 the Ministry of Justice and the Scottish Government consulted jointly on the means by which the discount rate should be set. The Ministry of Justice published a report summarising the responses to the consultation in September 2017 the Scottish Government accepted that analysis.

A key message from the consultation was that ILGS are not a risk-free investment and that no-one would be advised to invest solely in them.

England and Wales

The Civil Liability Bill entered the House of Lords on 20 March 2018. In part it seeks to change the framework for calculation of the discount rate. As first drafted it would require the Lord Chancellor to consider a pursuer a low risk, rather than very low risk, investor. The Lord Chancellor would be obliged to consult with the Government Actuary for the first review and with an expert panel thereafter. The rate would be reviewed at least every three years.

In the House of Lords the review period was changed to five years.

By amendment, provisions were added in the House of Commons which would allow regulations that obliged insurance companies to provide information about the financial impact of claims on policy premiums charged. The ABI has confirmed that insurers are committed to passing on the benefit of lower claims costs to customers and welcome the opportunity to demonstrate this.


The Damages (Investment returns and periodical payments)(Scotland) Bill was introduced to the Scottish Parliament on 15 June 2018.

The Bill sets out new framework for calculation of the discount rate.

Unlike the proposed regime in England and Wales, the Scottish system would oblige the Government Actuary to fix the discount rate.

The Bill also proposes powers to pass regulations which would specify the notional portfolio in which a pursuer would be assumed to invest and which change the "standard adjustments". The standard adjustments are proposed to reflect the impact of taxation and cost of investment advice and management and as "the further margin involved in relation to the rate of return". The further margin is applied to guard against the risk of under compensation. As drafted, the Bill fixes the standard adjustments at 0.5%.

Periodical Payment Orders

Periodical payment orders (PPOs) provide for damages to be paid in instalments, rather than in one lump sum. The payments continue for the whole of the period of loss, often the pursuer's life, and so avoid the risks related to life expectancy.

At present a PPO can only be put in place if both the pursuer and defender agree. The Bill proposes that the Court is given the power to impose a PPO. This would reflect the current position in England, Wales and Northern Ireland.

The Bill also sets out the circumstances in which a PPO can be varied. Those responding to the Bill have expressed concern about the possibility of parties being brought back to court vexatiously and unnecessarily and also about who would bear the cost of any variation.

The current procedural position

The Economy, Energy and Fair Work Committee is charged with considering the Bill. A call for written evidence was issued on 22 June with a deadline of 7 September.

In the past three weeks, the committee has heard oral evidence in relation to the Bill. There have been three evidence sessions with evidence at the first given on behalf of; the Association of Personal Injury Lawyers, The Faculty of Advocates and Thompsons Solicitors and by Victoria Wass, economist. At the second session, evidence was given on behalf of; the NHS, the Association of British Insurers, the Forum of Scottish Claims Managers, and the Forum of Insurance Lawyers. The final evidence session took place this week, when Ash Denham - the Government Minister responsible for the Bill - gave evidence along with government officials who worked on the Bill.

The Committee will now prepare a report to be submitted to the Scottish Parliament, which is expected to vote before 21 December 2018 as to whether or not the Bill should proceed.


Kate Donachie

Legal Director